New Discovery: Fat-Rich Diet Contributes to Prostate Cancer Metastasis

by | Jun 25, 2018 | Health Featured

A study from Northwestern University announced a rather depressing statistic. The number of metastatic prostate cancer occurrences has increased dramatically over the last few years. The ‘dramatically’ stands for 72% within a decade. The researchers are relentlessly working to identify the reasons of this tragic development. A team from the Beth Israel Deaconess Medical Center (BIDMC) succeeded with one of them. It turns out that fat in the traditional Western diet contributes to the increased occurrence of prostate cancer metastasis.

What Kind of Dietary Fat Affects Prostate Cancer Metastasis?

[numbers from a calculation, not part of this page]
Tautomeric equilibria, calculated (gas phase, 298.15 K, machine-learned potential, ±0.016 eV)

{"tautomer_a": "COc1cc(O)no1", "tautomer_b": "COc1cc(=O)[nH]o1", "delta_h_a_to_b_ev": 0.078, "delta_g_a_to_b_ev": 0.078}
{"tautomer_a": "O=C(CO)NO", "tautomer_b": "O=CC(O)NO", "delta_h_a_to_b_ev": 0.550, "delta_g_a_to_b_ev": 0.568}
{"tautomer_a": "O=C(CO)NO", "tautomer_b": "OCC(O)=NO", "delta_h_a_to_b_ev": 0.108, "delta_g_a_to_b_ev": 0.088}
{"tautomer_a": "O=C(CO)NO", "tautomer_b": "OC=C(O)NO", "delta_h_a_to_b_ev": 0.919, "delta_g_a_to_b_ev": 0.911}
{"tautomer_a": "O=C(CO)NO", "tautomer_b": "O=NC(O)CO", "delta_h_a_to_b_ev": 1.031, "delta_g_a_to_b_ev": 1.039}
{"tautomer_a": "CCNC(=O)OCSC", "tautomer_b": "CCN=C(O)OCSC", "delta_h_a_to_b_ev": 0.866, "delta_g_a_to_b_ev": 0.882}
{"tautomer_a": "CC(=O)NCNCN", "tautomer_b": "CC(O)=NCNCN", "delta_h_a_to_b_ev": 0.489, "delta_g_a_to_b_ev": 0.532}
{"tautomer_a": "CC(=O)NCNCN", "tautomer_b": "C=C(O)NCNCN", "delta_h_a_to_b_ev": 1.031, "delta_g_a_to_b_ev": 1.120}
{"tautomer_a": "CN=CCC(=O)O", "tautomer_b": "CNC=CC(=O)O", "delta_h_a_to_b_ev": -0.271, "delta_g_a_to_b_ev": -0.252}
{"tautomer_a": "CN=CCC(=O)O", "tautomer_b": "CN=CC=C(O)O", "delta_h_a_to_b_ev": 0.295, "delta_g_a_to_b_ev": 0.357}
{"tautomer_a": "C[Si](C)(C)C[N+](=O)[O-]", "tautomer_b": "C[Si](C)(C)C=[N+]([O-])O", "delta_h_a_to_b_ev": 0.445, "delta_g_a_to_b_ev": 0.446}
{"tautomer_a": "CC(=O)NC1CO1", "tautomer_b": "C=C(O)NC1CO1", "delta_h_a_to_b_ev": 0.982, "delta_g_a_to_b_ev": 1.033}
{"tautomer_a": "CC(=O)NC1CO1", "tautomer_b": "CC(O)=NC1CO1", "delta_h_a_to_b_ev": 0.331, "delta_g_a_to_b_ev": 0.392}
{"tautomer_a": "CC(C)c1nnc(S)s1", "tautomer_b": "CC(C)c1n[nH]c(=S)s1", "delta_h_a_to_b_ev": -0.266, "delta_g_a_to_b_ev": -0.247}
{"tautomer_a": "O=C(O)C1COC(O)C1", "tautomer_b": "OC(O)=C1COC(O)C1", "delta_h_a_to_b_ev": 1.109, "delta_g_a_to_b_ev": 1.048}
{"tautomer_a": "COC(=O)CNCBr", "tautomer_b": "COC(O)=CNCBr", "delta_h_a_to_b_ev": 1.115, "delta_g_a_to_b_ev": 1.109}
{"tautomer_a": "CC(N)C(=O)NCC=O", "tautomer_b": "CC(=N)C(O)NCC=O", "delta_h_a_to_b_ev": 0.921, "delta_g_a_to_b_ev": 0.925}
{"tautomer_a": "CC(N)C(=O)NCC=O", "tautomer_b": "C=C(N)C(O)NCC=O", "delta_h_a_to_b_ev": 1.182, "delta_g_a_to_b_ev": 1.189}
{"tautomer_a": "CC(N)C(=O)NCC=O", "tautomer_b": "CC(N)C(O)=NCC=O", "delta_h_a_to_b_ev": 0.583, "delta_g_a_to_b_ev": 0.571}
{"tautomer_a": "CC(N)C(=O)NCC=O", "tautomer_b": "CC(N)=C(O)NCC=O", "delta_h_a_to_b_ev": 1.088, "delta_g_a_to_b_ev": 1.104}
{"tautomer_a": "O=C1CC1C(F)F", "tautomer_b": "OC1=CC1C(F)F", "delta_h_a_to_b_ev": 0.845, "delta_g_a_to_b_ev": 0.832}
{"tautomer_a": "O=C1CC1C(F)F", "tautomer_b": "OC1=C(C(F)F)C1", "delta_h_a_to_b_ev": 0.990, "delta_g_a_to_b_ev": 0.957}
The page goes on here.

The study from BIDMC discovered and proved several very important things, the most pressing of which is that a diet high in saturated fats greatly contributes to the development of aggressive metastatic prostate cancer. It’s the traditional American fries and cheeseburgers, which are the main offenders. And their effect is so strong, the researchers currently consider a diet high in saturated fats to be the main environmental factor affecting metastasis.

This means that one’s diet is an essential tool in reducing the risk of metastatic prostate cancer. Cutting down on saturated fats, or eliminating them from the meal plan completely, is an effective method of prevention.

Replacing the traditional Western diet with a vegan or Mediterranean will also provide many other benefits to men’s health. One of them is a reduced risk of cardiovascular heart disease and lowering of blood cholesterol levels.

Such changes will have a positive effect on male libido as well, because lower cholesterol is associated with healthier blood vessels and better circulation. These factors contribute to improved virility and help maximize the benefits coming from new male enhancement pills. These contain maca powder (fertility booster and aphrodisiac) and serenoa serrulata (detox agent that helps reduce an enlarged prostate.

Supplements made from herbs do not reduce the benefits of a low-fat diet. In fact, they can boost it greatly if one of the ingredients helps bring down lipogenesis, the main factor responsible for prostate cancer metastasis.

Does the New Study Bring Humanity Closer to Curing Prostate Cancer?

Unfortunately, the BIDMC discovery doesn’t provide effective ammunition for fighting prostate cancer. However, it showed the way to significantly slow down and perhaps even cure prostate cancer metastasis, the deadliest variety of the disease.

This study discovered a so-called ‘lipogenic switch’ that allows to reduce or completely cut off the production of fats by the tumor. This particular study used an anti-obesity drug to achieve this result and the tests were successful. The positive development occurred because flipping this ‘switch’ forced the tumors to regress and literally eliminated metastases.

Next comes a data listing. The page continues afterwards.
~~~
One bond to hydrogen stretched or pressed: calculated positions (Å) and forces (kJ/mol/Å, ±0.9); atoms in the order of the SMILES, hydrogens last

| molecule | bond | relaxed length (Å) | length (Å) | force on H, away from its neighbour (kJ/mol/Å) | energy above the relaxed shape (kJ/mol) |
| --- | --- | --- | --- | --- | --- |
| CN[C@H](CC(C)=O)C(=O)O | C1–H13 | 1.086 | 1.000 | 366.0 | 14.7 |
| C#C/C=C\N(C)C | C4–H10 | 1.083 | 0.954 | 637.8 | 36.4 |

**CN[C@H](CC(C)=O)C(=O)O**

Positions:
C1 -0.348 -2.556 0.760
N2 -0.224 -1.453 -0.194
C3 0.594 -0.368 0.336
C4 0.286 0.951 -0.358
C5 -1.084 1.507 -0.033
C6 -1.360 2.907 -0.503
O7 -1.910 0.857 0.574
C8 2.073 -0.678 0.089
O9 2.963 -0.114 0.662
O10 2.278 -1.592 -0.864
H11 -0.787 -2.236 1.709
H12 0.637 -2.976 0.962
H13 -0.918 -3.275 0.363
H14 -1.150 -1.089 -0.375
H15 0.465 -0.239 1.415
H16 1.041 1.690 -0.086
H17 0.351 0.829 -1.445
H18 -1.086 3.019 -1.552
H19 -0.743 3.604 0.066
H20 -2.408 3.148 -0.358
H21 1.380 -1.874 -1.134

Forces:
C1 196.3 247.9 140.2
N2 3.0 7.0 3.0
C3 -1.7 -1.7 -3.5
C4 0.9 -2.3 -1.4
C5 -2.3 -2.5 2.3
C6 -2.5 2.8 -0.4
O7 2.0 1.5 -1.4
C8 -7.2 -0.4 -1.5
O9 5.5 2.5 3.1
O10 2.0 -0.7 -1.5
H11 4.8 4.6 2.8
H12 4.5 4.2 2.8
H13 -208.8 -262.5 -146.4
H14 1.4 -1.0 0.4
H15 -0.2 0.0 0.7
H16 0.5 1.3 0.5
H17 0.1 0.6 0.4
H18 0.0 -0.1 0.4
H19 0.1 -0.7 -0.2
H20 2.2 -0.4 -0.5
H21 -0.7 0.1 0.5

**C#C/C=C\N(C)C**

Positions:
C1 2.308 -2.117 -0.848
C2 1.162 -1.741 -0.950
C3 -0.199 -1.385 -1.149
C4 -0.935 -0.432 -0.529
N5 -0.628 0.431 0.487
C6 0.744 0.597 0.918
C7 -1.431 1.632 0.584
H8 3.315 -2.434 -0.743
H9 -0.731 -1.973 -1.883
H10 -1.842 -0.354 -0.813
H11 0.746 1.160 1.850
H12 1.341 1.141 0.179
H13 1.206 -0.369 1.088
H14 -2.461 1.407 0.322
H15 -1.407 2.002 1.607
H16 -1.067 2.425 -0.079

Forces:
C1 1.0 -0.6 0.2
C2 -1.2 -1.5 -1.9
C3 13.3 -1.3 4.6
C4 579.0 -50.2 182.6
N5 19.9 -0.4 8.0
C6 -2.3 -0.9 2.8
C7 -0.8 -3.9 -4.2
H8 -0.4 0.5 -0.2
H9 -0.3 0.9 0.1
H10 -606.2 53.0 -191.0
H11 0.8 -0.6 -0.1
H12 1.1 1.0 -1.5
H13 -1.8 2.1 0.0
H14 -1.5 0.5 0.0
H15 -0.9 0.3 1.0
H16 0.2 1.2 -0.4

* * *

# Computed reaction enthalpies from bond strengths (gas phase, 298.15 K, bond dissociation enthalpies in kJ/mol, ±1.8 kJ/mol)

Oc1csc(F)n1 + [H][H] -> Fc1nccs1 + O
Broken: C-O in Oc1csc(F)n1 484, H-H in [H][H] 435
Formed: C-H in Fc1nccs1 481, O-H in O 496
ΔH = 919 - 977 = -58 kJ/mol
~~~
(end of the data)

During the course of their research, the team from BIDMC made a discovery of tremendous importance. They identified the genes that the metastatic tumor cells were lacking. These are PTEN and PML, both are a type of gene that naturally reduces the rate of tumor growth. Localized prostate cancer tumors usually have at least PLM and often PTEN as well. That’s why they grow extremely slowly and in many cases do not become fatal. In fact, they might not be noticed until a patient passes away due to other health issues or even aging.

Metastatic prostate cancer, on the other hand, is aggressive and the worst of its kind lacks both genes. These tumors start producing large amounts of lipids when they metastasize, hence the researchers’ idea to use an anti-obesity drug to affect that process directly. The resounding success of this study offers a lot of hope to those suffering from this deadly disease.